== Given ==
'''
# Crystal structures (calculated, ±0.05 eV per atom)

Pb2TmSbO6
Space group C2/c (No. 15), 40 atoms in the conventional cell
Cell: a = 10.118 Å, b = 5.787 Å, c = 10.091 Å, β = 108.51 °
Tm ×4 at 0.5000 0.2472 0.2500; neighbours 6 O at 2.18–2.25 Å
Sb ×4 at 0.7500 0.2500 0.0000; neighbours 6 O at 1.98 Å
Pb ×8 at 0.6323 0.7153 0.1281; neighbours 7 O at 2.42–3.06 Å
O ×8 at 0.8430 0.4833 0.6161; neighbours 1 Sb at 1.99 Å, 1 Tm at 2.18 Å, 3 Pb at 2.46–3.06 Å
O ×8 at 0.6478 0.4644 0.8495; neighbours 1 Sb at 1.98 Å, 1 Tm at 2.25 Å, 2 Pb at 2.42–2.85 Å
O ×8 at 0.6005 0.2958 0.0863; neighbours 1 Sb at 1.99 Å, 1 Tm at 2.22 Å, 2 Pb at 2.47–2.65 Å
Volume 140.1 Å³ per formula unit, formation energy -20.74 eV per formula unit

Cu2AlGaSe2S2
Space group C2 (No. 5), 16 atoms in the conventional cell
Cell: a = 7.714 Å, b = 10.710 Å, c = 5.433 Å, β = 134.78 °
Al ×2 at 0.0000 0.5051 0.5000; neighbours 2 S at 2.26 Å, 2 Se at 2.37 Å
Ga ×2 at 0.0000 0.7477 0.0000; neighbours 2 S at 2.30 Å, 2 Se at 2.38 Å
Cu ×2 at 0.5000 0.7355 0.0000; neighbours 2 S at 2.31 Å, 2 Se at 2.43 Å
Cu ×2 at 0.5000 0.5124 0.5000; neighbours 2 S at 2.32 Å, 2 Se at 2.42 Å
Se ×4 at 0.7470 0.8758 0.4945; neighbours 1 Al at 2.37 Å, 1 Ga at 2.38 Å, 2 Cu at 2.42 Å
S ×4 at 0.7633 0.6238 0.0143; neighbours 1 Al at 2.26 Å, 1 Ga at 2.30 Å, 2 Cu at 2.31 Å
Volume 159.3 Å³ per formula unit, formation energy -6.59 eV per formula unit

Li5Mn3O8
Space group P1 (No. 1), 16 atoms in the conventional cell
Cell: a = 4.895 Å, b = 4.982 Å, c = 5.791 Å, α = 90.96 °, β = 91.02 °, γ = 108.64 °
Li ×1 at 0.0127 0.5087 0.4898; neighbours 6 O at 1.95–2.36 Å
Li ×1 at 0.5018 0.5021 0.2617; neighbours 6 O at 1.99–2.14 Å
Li ×1 at 0.9941 0.4982 0.0006; neighbours 6 O at 2.01–2.13 Å
Li ×1 at 0.5008 0.4972 0.7323; neighbours 6 O at 2.06–2.26 Å
Li ×1 at 0.5023 0.0060 0.4999; neighbours 6 O at 2.01–2.12 Å
Mn ×1 at 0.0017 0.9998 0.7454; neighbours 6 O at 1.91–2.18 Å, 1 Mn at 2.82 Å
Mn ×1 at 0.0018 0.0032 0.2587; neighbours 6 O at 1.85–1.98 Å, 1 Mn at 2.82 Å
Mn ×1 at 0.4982 0.9940 0.0036; neighbours 6 O at 1.88–1.93 Å
O ×1 at 0.2513 0.7707 0.7664; neighbours 2 Mn at 1.90–1.92 Å, 4 Li at 2.07–2.13 Å
O ×1 at 0.7862 0.7745 0.4916; neighbours 2 Mn at 1.89–1.91 Å, 4 Li at 1.98–2.17 Å
O ×1 at 0.2490 0.7804 0.2337; neighbours 2 Mn at 1.89–1.92 Å, 4 Li at 2.03–2.14 Å
O ×1 at 0.7373 0.7654 0.0207; neighbours 3 Mn at 1.88–2.18 Å, 3 Li at 2.04–2.19 Å
O ×1 at 0.7504 0.2225 0.2367; neighbours 2 Mn at 1.89 Å, 4 Li at 2.06–2.13 Å
O ×1 at 0.2395 0.2151 0.0061; neighbours 3 Mn at 1.93–1.98 Å, 3 Li at 2.13–2.26 Å
O ×1 at 0.7386 0.2155 0.7737; neighbours 2 Mn at 1.91–1.93 Å, 4 Li at 2.01–2.36 Å
O ×1 at 0.2342 0.2466 0.4791; neighbours 2 Mn at 1.85–2.10 Å, 4 Li at 1.95–2.06 Å
Volume 133.7 Å³ per formula unit, formation energy -34.97 eV per formula unit

BaAuO3
Space group Pm-3m (No. 221), 5 atoms in the conventional cell
Cell: a = 4.112 Å
Ba ×1 at 0.0000 0.0000 0.0000; neighbours 12 O at 2.91 Å
Au ×1 at 0.5000 0.5000 0.5000; neighbours 6 O at 2.06 Å
O ×3 at 0.5000 0.5000 0.0000; neighbours 2 Au at 2.06 Å, 4 Ba at 2.91 Å
Volume 69.5 Å³ per formula unit, formation energy -6.04 eV per formula unit

LiBiW2O8
Space group P2/c (No. 13), 24 atoms in the conventional cell
Cell: a = 4.955 Å, b = 6.096 Å, c = 11.002 Å, β = 115.02 °
Li ×2 at 0.0000 0.7614 0.2500; neighbours 4 O at 1.97–2.10 Å
Bi ×2 at 0.5000 0.3222 0.2500; neighbours 6 O at 2.26–2.46 Å
W ×4 at 0.2689 0.8275 0.0178; neighbours 6 O at 1.77–2.25 Å
'''

== Exercise ==
Keep only the lines above with "calculated".

== Solution ==
# Crystal structures (calculated, ±0.05 eV per atom)